/*
Reaction thermochemistry (calculated, gas phase, 298.15 K, ±0.6 kcal/mol)

reaction,type,reaction enthalpy (kcal/mol),Gibbs energy of reaction (kcal/mol)
COc1nc(Cl)cs1 + ClCl (chlorine) -> ClCOc1nc(Cl)cs1 + Cl (hydrogen chloride),chlorination of a saturated carbon,-27.8,-27.2
COc1nc(Cl)cs1 + O[N+](=O)[O-] (nitric acid) -> COc1nc(Cl)c([N+](=O)[O-])s1 + O (water),nitration of the aromatic ring with nitric acid,-22.2,-20.9
COc1nc(Cl)cs1 + ClCl (chlorine) -> COc1nc(Cl)c(Cl)s1 + Cl (hydrogen chloride),chlorination of the aromatic ring,-23.8,-23.4
*/

Keep only the lines before this with "nitration".

COc1nc(Cl)cs1 + O[N+](=O)[O-] (nitric acid) -> COc1nc(Cl)c([N+](=O)[O-])s1 + O (water),nitration of the aromatic ring with nitric acid,-22.2,-20.9

Plugged in early
Local child development professionals weigh pros and cons of ubiquitous electronics

As people’s lives become more and more integrated with the Internet, it’s not surprising that children get exposed to technology at a young age. Tablets were especially hot gifts this Christmas—including devices designed for, and marketed to, kids—and even youngsters who didn’t unwrap a smartpad may get the chance to use one in preschool or grade-school classrooms.
Is that a good thing? Should we grin or grimace when we see a child engaged with electronics?
Perhaps a bit of both, according to North State professionals involved with childhood health and development. Tablets have benefits, provided their use is judicious.
“It comes back to the same conversation that we had about TV 20 years ago,” said Heather Senske, administrator of Child Development Programs & Services for the Butte County Office of Education. “It’s about the quality of the program, the appropriateness, the learning that’s offered—and then the adult who’s there to interact in order to facilitate that learning and to make it relevant to the child.”
While research on how tablets, computers and smartphones affect child development remains in the early stages, television may prove an apt parallel, particularly since so many children use them to watch videos. The American Academy of Pediatrics lumps viewing and computing into one category—“screen time”—with a recommendation of no more than two hours per day, and only for children at least 2 years old.
Even then, the tablet, like the TV, shouldn’t replace parental interaction. All too often, though, an electronic device becomes what Dr. Craig Corp calls “a fancy pacifier,” and an engrossing one at that. In his pediatrics practice in Chico, Corp frequently sees children so mesmerized by tablets or phones that he has a hard time getting their attention.
Not all parents want their children hard-wired to technology. Ronda Gambone, owner of Little Discoveries Preschool, which has two campuses in Chico, said she used to have Leapster tablets and computers for pre-K and kindergarten students, but no longer.
“So often the families get so much of it at home that our experience is [parents] don’t want [their kids] in front of TV or technology here at the school,” Gambone said. “A lot of the preschool environment is socialization; they need to learn how to socialize and problem-solve. [Computing] was just one of those things that wasn’t working; a lot of the younger ones didn’t quite understand the concept of what they were doing.”
Exposure is a matter of degrees. While some parents don’t permit their young children to spend time in front of a screen, Corp said, many do. As such, content counts.
“If a child is actually going to learn something, and it’s not [presented] at a super-fast pace, that’s probably OK,” he said. “Like everything else in life, if you’re doing something active that engages the mind—doing something creative, actually putting things together—that’s better than doing things that are just passive.”
Heidi Cantrell, perinatal outreach coordinator at Enloe Medical Center, has a simple saying: “Active child, passive toy.” Parents should give children objects that offer the child “control over cause and effect”: blocks, tea sets, jack-in-the-boxes and toys with buttons that elicit actions.
The latter description may fit a tablet. Well, that’s true when used by older children; a toddler mimicking Mom’s motion of swiping a finger across the screen is probably not deriving the same interactivity, though.
That’s why Corp and Cantrell endorse the AAP’s recommended limits on screen time. Children, Cantrell said, require “quality-of-life experience—human-relationship-based experiences that last a lifetime. … All humans need to be accepted and loved and have a purpose. I don’t think technology gives that as well as another human can give that to us or we can give to another human.”
With tablets for children a relatively new phenomenon, researchers have not been able to complete long-term studies on if or how the technology affects development. A previous study linking TV to ADD could prove prescient, though.
That research, published in the medical journal Pediatrics, found a correlation between attention-deficit disorders and the amount of television children watched as infants and toddlers. The more hours watched under age 3, the greater the likelihood of developing ADD or ADHD.
“The brain goes through a tremendous amount of development those first few years of life,” Corp explained, “and that’s at least some of the concern with the overuse of TV with younger kids. There’s at least some limited evidence that it can actually affect brain structure, brain development and nerve connections.
“Is that good or bad? As we move into the future with technology more integrated into our lives, I don’t know that we know the answer for that, but I think we need to be cautious with it. Not all things are good for the developing brain.”
Cantrell equates a baby’s brain development with gardening, in which billions of neurons “are like seeds, and when they’re nourished by positive experiences, it encourages synaptic growth, or an electrical storm of wiring that goes on in the brain and imprints forever. …If neglected, [the garden] will never grow the root system; and if it’s over-watered and doesn’t struggle on its own, it won’t be as strong, [either].”
That’s why child-development experts put such a premium on parental involvement and truly educational experiences—some of which are indeed possible with a tablet. The program in use on the tablet—be it a book, game, puzzle or video—should spark inquisitiveness and conversation. It should be “appropriate to the child’s level of development,” Senske said, and supplement other methods of learning.
Noted Corp: “Technology is not all good or all evil—it’s a million shades of gray. It depends on how it’s used.”